How Will Insurance Agency Management Systems Benefit Me?

If you are reading this article, you’re probably wondering if a management system might just be what your insurance company needs. Maybe you’re starting fresh and new or maybe you already have an existing system that you’re quickly outgrowing. Whatever the reasons may be, we’ve got you covered.

At AAT, we have dedicated ourselves to providing the best management system for our customers and their clients. Let’s look at how Insurance Agency Management Systems can benefit you and your business.

What is an Agency Management System?

You should know what an Agency Management System (AMS) is and how it works. In layman terms,  AMS technology can stand alone or work with your Customer Relationship Management, or CRM, software to organize your clients and their policies. It can help you track commissions and business analytics. It can work to keep records of and maintain your customer database and contacts list as well as improve marketing and sales efforts in these areas. These things will allow you to monitor the sales performance of your agency. AMS technology is usually specific to a certain insurance niche, like health and life or casualty and property. In most cases, you should be able to customize the program to fit your business needs. AMS can be implemented across all branches of your insurance company or you can utilize it on a case-by-case basis.

You also should be asking yourself where you’d like your company to be in 5 years. How about 10 years? Or 15 years? Choosing a system that meets all or most of your goals, needs and wants are of utmost importance. Take your time evaluating what exactly it is your business needs and what it will take to get you to meet your goals. You want this system to be able to grow with your company.

What to Look for in a Vendor

After you’ve looked at your goals, needs and wants, it’s time to start shopping around looking for the best system that will match what you’re looking for in a management system. There are several questions you should ask of potential vendors, such as:

  • Are they a legitimate company?
  • Do they have adequate support?
  • Is their software secure and reliable?
  • Who owns the data?
  • Will they help you implement the new system?
  • Do they help train you and your employees?

It may seem like there are a lot of questions that have yet to be answered. But, these questions are important. By asking these questions, you will get a better idea of what the vendor is really all about. You may want to find someone that will be a good all around fit for your team. You’ll be working closely with them so it’s important that you know their background and the company history as well.

Once you’re ready to get started with your new Insurance Agency Management Systems, visit us at AAT for more information and a walk-through of our systems and programs.

Give each line below that contains "CH2".

<<<
Bond strengths of CCc1ccccc1Cc1ccccc1 (calculated, isolated molecules, 298.15 K, ±3 kJ/mol)

{"bond": "C-H", "radicals_formed": "CCc1ccccc1Cc1cc[c]cc1 + [H] (hydrogen atom)", "bond_dissociation_enthalpy_kj_per_mol": 472}
{"bond": "C-H", "radicals_formed": "CCc1ccccc1Cc1[c]cccc1 + [H] (hydrogen atom)", "bond_dissociation_enthalpy_kj_per_mol": 472}
{"bond": "C-H", "radicals_formed": "CCc1cc[c]cc1Cc1ccccc1 + [H] (hydrogen atom)", "bond_dissociation_enthalpy_kj_per_mol": 472}
{"bond": "C-H", "radicals_formed": "CCc1c[c]ccc1Cc1ccccc1 + [H] (hydrogen atom)", "bond_dissociation_enthalpy_kj_per_mol": 471}
{"bond": "C-H", "radicals_formed": "CCc1ccccc1Cc1c[c]ccc1 + [H] (hydrogen atom)", "bond_dissociation_enthalpy_kj_per_mol": 470}
{"bond": "C-H", "radicals_formed": "CCc1[c]cccc1Cc1ccccc1 + [H] (hydrogen atom)", "bond_dissociation_enthalpy_kj_per_mol": 469}
{"bond": "C-H", "radicals_formed": "CCc1ccc[c]c1Cc1ccccc1 + [H] (hydrogen atom)", "bond_dissociation_enthalpy_kj_per_mol": 469}
{"bond": "C-C", "radicals_formed": "[CH2]C (ethyl radical) + [c]1ccccc1Cc1ccccc1", "bond_dissociation_enthalpy_kj_per_mol": 429}
{"bond": "C-H", "radicals_formed": "[CH2]Cc1ccccc1Cc1ccccc1 + [H] (hydrogen atom)", "bond_dissociation_enthalpy_kj_per_mol": 424}
{"bond": "C-C", "radicals_formed": "[CH2]c1ccccc1CC + [c]1ccccc1 (phenyl radical)", "bond_dissociation_enthalpy_kj_per_mol": 382}
{"bond": "C-C", "radicals_formed": "CCc1[c]cccc1 + [CH2]c1ccccc1 (benzyl radical)", "bond_dissociation_enthalpy_kj_per_mol": 380}
{"bond": "C-H", "radicals_formed": "C[CH]c1ccccc1Cc1ccccc1 + [H] (hydrogen atom)", "bond_dissociation_enthalpy_kj_per_mol": 370}
{"bond": "C-H", "radicals_formed": "CCc1ccccc1[CH]c1ccccc1 + [H] (hydrogen atom)", "bond_dissociation_enthalpy_kj_per_mol": 352}
{"bond": "C-C", "radicals_formed": "[CH3] (methyl radical) + [CH2]c1ccccc1Cc1ccccc1", "bond_dissociation_enthalpy_kj_per_mol": 325}
>>>

{"bond": "C-C", "radicals_formed": "[CH2]C (ethyl radical) + [c]1ccccc1Cc1ccccc1", "bond_dissociation_enthalpy_kj_per_mol": 429}
{"bond": "C-H", "radicals_formed": "[CH2]Cc1ccccc1Cc1ccccc1 + [H] (hydrogen atom)", "bond_dissociation_enthalpy_kj_per_mol": 424}
{"bond": "C-C", "radicals_formed": "[CH2]c1ccccc1CC + [c]1ccccc1 (phenyl radical)", "bond_dissociation_enthalpy_kj_per_mol": 382}
{"bond": "C-C", "radicals_formed": "CCc1[c]cccc1 + [CH2]c1ccccc1 (benzyl radical)", "bond_dissociation_enthalpy_kj_per_mol": 380}
{"bond": "C-C", "radicals_formed": "[CH3] (methyl radical) + [CH2]c1ccccc1Cc1ccccc1", "bond_dissociation_enthalpy_kj_per_mol": 325}